Finances are always a part of any divorce, but with an experienced attorney on your side you can get the best results. Call The Virga Law Firm, P.A. today.
Savvy Ladies: This female-founded nonprofit provides financial education for women. The nonprofit also provides a 1:1 personal financial helpline that offers private, safe and secure guidance about money. AboutNathan Paulus Nathan Paulus is the Head of Content Marketing at MoneyGeek, with nearly 10...
One anonymous way to help plan for such an event is to use different scenarios to determine your financial future using online tools, rather than talking to a financial planner. Nobody starts a marriage expecting a divorce. But life is about adapting to new realities. The better you can adap...
These 7 steps can help you get a fresh start.Fidelity Wealth Management Key takeaways Establishing an independent financial plan is important, especially for women, who tend to experience more income loss post-divorce than men. Be aware of everything you and your spouse own and find a team ...
Pasted in at this point: a table of results
# Bond strengths of C=C=CCCO (computed, gas phase, 298.15 K, machine-learned potential, ±1.8 kJ/mol)

bond	radicals formed	bond dissociation enthalpy (kJ/mol)
O-H	C=C=CCC[O] + hydrogen atom ([H])	439.1
C-H	C=C=CC[CH]O + hydrogen atom ([H])	396.5
C-O	[CH2]CC=C=C + hydroxyl radical ([OH])	395.2
C-H	[CH]=C=CCCO + hydrogen atom ([H])	371.0
C-H	C=C=C[CH]CO + hydrogen atom ([H])	364.8
C-H	C=C=[C]CCO + hydrogen atom ([H])	364.2
C-C	[CH]=C=C + [CH2]CO	333.3
C-C	[CH2]C=C=C + [CH2]O	308.6

-----

Conformers, calculated (isolated molecules, atoms numbered as in the SMILES, hydrogens last, ±0.1 kcal/mol)

C#C[C@@H](Br)C[Si](C)(C)C:

conformer: shape, relative energy (kcal/mol)
1: C2-C3-C5-Si6 63°; C3-C5-Si6-C7 37°, 0.00
2: C2-C3-C5-Si6 176°; C3-C5-Si6-C7 -151°, 0.71
3: C2-C3-C5-Si6 -51°; C3-C5-Si6-C7 -51°, 1.67

C[C@@H]1CCCCC[C@@H]1O:

1: C7-C8-O9-H25 62°, 0.00
2: C7-C8-O9-H25 51°, 0.34
3: C7-C8-O9-H25 -59°, 1.17
4: C7-C8-O9-H25 -177°, 1.56
5: C7-C8-O9-H25 168°, 2.16

NS(=O)(=O)[C@@H]1[C@H](Cl)CCC[C@@H]1B(O)O:

1: H15-N1-S2-O3 47°; N1-S2-C5-C6 52°; C10-C11-B12-O13 165°; C11-B12-O13-H26 -7°; C11-B12-O14-H27 175°; S2 on C5 equatorial; Cl7 on C6 axial; B12 on C11 axial; hydrogen bond N1-H···O13 2.24 Å; hydrogen bond O13-H···O4 2.01 Å, 0.00
2: H15-N1-S2-O3 45°; N1-S2-C5-C6 -83°; C10-C11-B12-O13 -180°; C11-B12-O13-H26 179°; C11-B12-O14-H27 179°; S2 on C5 axial; Cl7 on C6 equatorial; B12 on C11 equatorial, 3.50
3: H15-N1-S2-O3 -152°; N1-S2-C5-C6 -86°; C10-C11-B12-O13 -180°; C11-B12-O13-H26 179°; C11-B12-O14-H27 179°; S2 on C5 axial; Cl7 on C6 equatorial; B12 on C11 equatorial, 4.36
4: H15-N1-S2-O3 -104°; N1-S2-C5-C6 168°; C10-C11-B12-O13 -3°; C11-B12-O13-H26 175°; C11-B12-O14-H27 175°; S2 on C5 equatorial; Cl7 on C6 axial; B12 on C11 axial, 8.01
5: H15-N1-S2-O3 46°; N1-S2-C5-C6 -174°; C10-C11-B12-O13 135°; C11-B12-O13-H26 174°; C11-B12-O14-H27 179°; S2 on C5 equatorial; Cl7 on C6 axial; B12 on C11 axial, 8.73

NS(=O)(=O)[C@H]1[C@@H](B(O)O)CCC[C@@H]1Cl:

1: H15-N1-S2-O3 -28°; N1-S2-C5-C6 150°; C5-C6-B7-O8 103°; C6-B7-O8-H19 178°; C6-B7-O9-H20 11°; S2 on C5 equatorial; B7 on C6 axial; Cl14 on C13 equatorial; hydrogen bond O9-H···O3 2.03 Å, 0.00
2: H15-N1-S2-O3 9°; N1-S2-C5-C6 59°; C5-C6-B7-O8 -74°; C6-B7-O8-H19 2°; C6-B7-O9-H20 174°; S2 on C5 axial; B7 on C6 equatorial; Cl14 on C13 axial, 2.38
3: H15-N1-S2-O3 129°; N1-S2-C5-C6 -74°; C5-C6-B7-O8 130°; C6-B7-O8-H19 -8°; C6-B7-O9-H20 179°; S2 on C5 axial; B7 on C6 equatorial; Cl14 on C13 axial, 4.04
4: H15-N1-S2-O3 -22°; N1-S2-C5-C6 -52°; C5-C6-B7-O8 -84°; C6-B7-O8-H19 174°; C6-B7-O9-H20 -178°; S2 on C5 axial; B7 on C6 equatorial; Cl14 on C13 axial, 4.11
5: H15-N1-S2-O3 -175°; N1-S2-C5-C6 44°; C5-C6-B7-O8 77°; C6-B7-O8-H19 -177°; C6-B7-O9-H20 176°; S2 on C5 equatorial; B7 on C6 axial; Cl14 on C13 equatorial; hydrogen bond N1-H···O9 2.15 Å, 5.74

CO[C@@H]1N[C@@H](S(N)(=O)=O)[C@@]2(F)C[C@H](Cl)[C@@]2(N)N1:

1: C1-O2-C3-N4 -167°; N4-C5-S6-N7 -166°; C5-S6-N7-H24 68°; C13-C15-N16-H29 -45°; O2 on C3 axial; S6 on C5 equatorial; F11 on C10 equatorial; C12 on C10 axial; C13 on C15 axial; N16 on C15 axial, 0.00
2: C1-O2-C3-N4 -175°; N4-C5-S6-N7 -161°; C5-S6-N7-H24 122°; C13-C15-N16-H29 72°, 2.31
3: C1-O2-C3-N4 -177°; N4-C5-S6-N7 -161°; C5-S6-N7-H24 116°; C13-C15-N16-H29 -149°, 2.65
4: C1-O2-C3-N4 -168°; N4-C5-S6-N7 -49°; C5-S6-N7-H24 118°; C13-C15-N16-H29 -176°; O2 on C3 axial; S6 on C5 equatorial; F11 on C10 equatorial; C12 on C10 axial; C13 on C15 axial; N16 on C15 axial, 3.99
-- end --
Divorce Preparation How We Help You Prepare for Divorce Divorce Financial Portrait™ Prepare for divorce and protect your future with financial insights Get Started Divorce U Course Self paced Divorce 101 guide so you know what to expect and how to prepare for divorce ...
Financial Documents for Divorce Information needed for negotiating a fair settlement. Is a Divorce Lawyer Really Necessary? What to consider if you are thinking about doing your own divorce. Best Way to Sell an Engagement Ring after Divorce These tips can help turn your marriage bling into mon...
When a student’s parents are divorced, applying for college financial aid becomes more complicated. Having divorced parents can also mean a lengthier financial aid application process. Preparing to complete the forms far enough in advance to account for the complexities of divorce will help students...
Divorce presents a sharp reality that what one has now will not be what one has in the near future. Clients come wanting assurance. They want to know whether they will be able to stay in their home, maintain sufficient financial support for their household, and walk away with sufficient ...
For richer, for poorer: the changing finances of divorce Budget changes make navigating the economic dynamics of relationships more taxing Save January 2 2025 Personal Finance Ten things to tick off your financial to-do list in 2025 From money-saving work perks to investments and tax planning...
Consider keeping a certified divorce financial planner in your corner to help make sure you get the financial settlement that meets your needs.